# Isomers, computed (gas phase, 298.15 K)

## C7H15NO2 (±0.02 eV)

isomer: ΔH relative to the lowest isomer listed (eV)
CC[C@H]1CN(OC)CCO1: 2.493
CCCC(=O)OCN(C)C: 0.339
CO[C@H]1CO[C@H](N(C)C)C1: 1.612
CC(=O)[C@](N)(O)CC(C)C: 0.000
CCN(C)C(=O)CCOC: 0.703
C[C@H](CCN(C)C)C(=O)O: 0.061

## C6H9NO2 (±0.008 eV)

CC(=O)N/C=C\CC=O: 0.000
CC(=O)N/C=C/CC=O: 0.101

## C2H6N2 (±0.006 eV)

C/N=N/C: 0.000
C/N=N\C: 0.384

## C17H33N5OSi (±0.015 eV)

CC(C)(C[Si](C)(C)C)[C@H]1CCOCC[C@H](/N=C/Cc2nn[nH]n2)C1: 0.042
CC(C)(C[Si](C)(C)C)[C@H]1CCOCC[C@@H](/N=C/Cc2nn[nH]n2)C1: 0.000
CC(C)(C[Si](C)(C)C)[C@H]1CCOCC[C@H](/N=C\Cc2nn[nH]n2)C1: 0.092
CC(C)(C[Si](C)(C)C)[C@H]1CCOCC[C@@H](/N=C\Cc2nn[nH]n2)C1: 0.242

## C11H20O2S2 (±0.011 eV)

CS(=O)(=O)[C@H]1CCS[C@H]2CCCCC[C@H]12: 0.000
CS(=O)(=O)[C@H]1CCS[C@@H]2CCCCC[C@@H]21: 0.009
CS(=O)(=O)[C@H]1CCS[C@@H]2CCCCC[C@H]21: 0.002
CS(=O)(=O)[C@H]1CCS[C@H]2CCCCC[C@@H]12: 0.014

## C11H12O4S (±0.03 eV)

CS(=O)(=O)c1cccc(/C=C/CC(=O)O)c1: 0.000
COC(=O)CC(=O)SCOc1ccccc1: 0.141
CC(=O)c1ccc(S(C)(=O)=O)c(C=O)c1C: 0.573

## C8H13NO2 (±0.02 eV)

O=CN1CCO[C@H](C2CC2)C1: 0.000
COC(=O)[C@H]1C=C(N(C)C)C1: 0.454
C=C[C@H](C)C[C@@H](C=C)[N+](=O)[O-]: 2.591

## C10H12O2Si (±0.01 eV)

COC(=O)c1cccc(/C=C/[SiH3])c1: 0.000
COC(=O)c1cccc(/C=C\[SiH3])c1: 0.092

Give each line further up that contains "COC".

CCN(C)C(=O)CCOC: 0.703
CC(C)(C[Si](C)(C)C)[C@H]1CCOCC[C@H](/N=C/Cc2nn[nH]n2)C1: 0.042
CC(C)(C[Si](C)(C)C)[C@H]1CCOCC[C@@H](/N=C/Cc2nn[nH]n2)C1: 0.000
CC(C)(C[Si](C)(C)C)[C@H]1CCOCC[C@H](/N=C\Cc2nn[nH]n2)C1: 0.092
CC(C)(C[Si](C)(C)C)[C@H]1CCOCC[C@@H](/N=C\Cc2nn[nH]n2)C1: 0.242
COC(=O)CC(=O)SCOc1ccccc1: 0.141
COC(=O)[C@H]1C=C(N(C)C)C1: 0.454
COC(=O)c1cccc(/C=C/[SiH3])c1: 0.000
COC(=O)c1cccc(/C=C\[SiH3])c1: 0.092

As President Emmanuel Macron visited the Paris Agriculture Fair, a cornerstone event celebrating France’s farming and agricultural prowess, the atmosphere took a contentious turn. Protesting French farmers, voicing their frustrations over policies they perceive as detrimental to their livelihoods, clashed with police in a dramatic confrontation that has since captured national and international attention. This blog post delves into the key aspects of the protests, the farmers’ grievances, and the implications for Macron’s administration and French agriculture.

The Spark of Protest

Macron’s Controversial Policies

At the heart of the farmers’ discontent are several of President Macron’s policies, which protesters argue favor large agribusinesses and undermine small-scale farmers. Issues such as trade agreements, environmental regulations, and subsidy reforms have become focal points of contention, driving the agricultural community to seek a platform for their voices during the high-profile visit.

The Paris Agriculture Fair: A Stage for Dissent

The Paris Agriculture Fair, an event traditionally seen as a celebration of French agricultural heritage and innovation, unexpectedly became the backdrop for the clash between protesting farmers and law enforcement. The fair’s significance in the agricultural calendar made it a strategic choice for voicing dissent, ensuring high visibility for the farmers’ cause.

The Clash with Police

Escalation of Tensions

What began as peaceful demonstrations quickly escalated, with reports of clashes between farmers and police forces. The use of tear gas and the physical confrontations that ensued have been widely criticized, raising questions about the proportionality of the police response and the right to peaceful protest.

The Response from Macron’s Administration

In the wake of the clashes, President Macron’s administration has faced scrutiny over its handling of the protests and the broader issues plaguing the agricultural sector. The government’s commitment to dialogue and reform in response to the farmers’ demands is now under the microscope, with many calling for a more inclusive approach to policy-making.

The Farmers’ Grievances

A Cry for Sustainability and Fairness

The protesting farmers’ grievances highlight a deeper crisis within French agriculture, centered around sustainability, fairness, and the survival of small-scale farming operations. The demand for policies that support environmentally friendly practices, equitable market access, and fair prices for agricultural products is at the core of the unrest.

The Future of French Agriculture

The protests have ignited a national conversation about the future of French agriculture and the role of farmers in shaping policy. The need for a sustainable, resilient, and fair agricultural system has never been more apparent, with the protests serving as a catalyst for potential change.

Looking Ahead: Implications for Macron and French Agriculture

Political Repercussions

The clash between protesting farmers and police during President Macron’s visit to the Paris Agriculture Fair poses significant political repercussions. With national elections on the horizon, the handling of the farmers’ protests and the administration’s ability to address their concerns could influence Macron’s political future.

A Call for Comprehensive Reform

The unrest underscores the urgent need for comprehensive reform in French agriculture policy. Stakeholders across the spectrum, from policymakers to farmers and environmental groups, are now tasked with finding common ground to ensure the long-term viability of French agriculture.

The protesting French farmers’ clash with police during President Macron’s visit to the Paris Agriculture Fair marks a critical juncture for French agriculture and Macron’s administration. As France grapples with the challenges of modernizing its agricultural sector while preserving the interests of its farmers, the events at the fair serve as a stark reminder of the complexities involved in balancing progress with tradition and fairness. The path forward requires genuine dialogue, meaningful reform, and a commitment to the sustainability and prosperity of French agriculture.